[Task]
Count the lines further on that hold "structures"?

[Data]
~~~
Crystal structures (computed, ±0.05 eV/atom)

LiBa2Cu4EuO8
Space group P1 (No. 1), 16 atoms in the conventional cell
Cell: a = 3.827 Å, b = 3.921 Å, c = 14.321 Å, α = 90.58 °, β = 97.36 °, γ = 90.02 °
Ba ×1 at 0.4965 0.3659 0.7234; neighbours 10 O at 2.74–3.08 Å
Ba ×1 at 0.3018 0.8496 0.3164; neighbours 8 O at 2.68–3.60 Å
Li ×1 at 0.7287 0.3500 0.1743; neighbours 5 O at 1.87–2.34 Å
Eu ×1 at 0.6202 0.3754 0.9815; neighbours 8 O at 2.33–2.58 Å
Cu ×1 at 0.1782 0.8748 0.0970; neighbours 4 O at 1.91–1.96 Å
Cu ×1 at 0.0649 0.8713 0.8664; neighbours 5 O at 1.94–2.18 Å
Cu ×1 at 0.8613 0.3555 0.4414; neighbours 4 O at 1.88–1.96 Å
Cu ×1 at 0.9290 0.8607 0.5820; neighbours 4 O at 1.86–1.96 Å
O ×1 at 0.7950 0.3511 0.3061; neighbours 1 Li at 1.87 Å, 1 Cu at 1.92 Å, 4 Ba at 2.73–2.75 Å
O ×1 at 0.9913 0.8655 0.7128; neighbours 2 Cu at 1.86–2.18 Å, 4 Ba at 2.74 Å
O ×1 at 0.0755 0.3721 0.8881; neighbours 2 Cu at 1.98 Å, 2 Eu at 2.33 Å, 2 Ba at 3.02 Å
O ×1 at 0.1786 0.3751 0.0988; neighbours 2 Cu at 1.96 Å, 2 Li at 2.15–2.24 Å, 2 Eu at 2.53 Å, 1 Ba at 3.59 Å
O ×1 at 0.9253 0.3604 0.5735; neighbours 3 Cu at 1.88–1.96 Å, 2 Ba at 2.86 Å
O ×1 at 0.8649 0.8558 0.4481; neighbours 3 Cu at 1.90–1.96 Å, 2 Ba at 2.68 Å
O ×1 at 0.6792 0.8772 0.0990; neighbours 2 Cu at 1.91 Å, 2 Li at 2.13–2.34 Å, 2 Eu at 2.57–2.58 Å, 1 Ba at 3.60 Å
O ×1 at 0.5764 0.8720 0.8904; neighbours 2 Cu at 1.94 Å, 2 Eu at 2.35 Å, 2 Ba at 3.08 Å
Volume 213.1 Å³ per formula unit, formation energy -1.868 eV/atom

V2B72C3
Space group P2 (No. 3), 154 atoms in the conventional cell
Cell: a = 8.728 Å, b = 4.993 Å, c = 26.184 Å, β = 90.50 °
V: neighbours 12 B at 2.19–2.61 Å, 2 C at 2.21–2.78 Å
B: neighbours 5 to 6 B at 1.66–1.93 Å, 0 to 1 V at 2.19–2.61 Å, 0 to 1 C at 1.63–1.65 Å
C: neighbours 4 B at 1.63–1.65 Å, 0 to 2 V at 2.21–2.78 Å
Volume 570.5 Å³ per formula unit, formation energy -0.031 eV/atom

* * *

Crystal structures (±0.7 kcal/mol per atom)

### Ag2BaS2
Space group P-3m1 (No. 164), 5 atoms in the conventional cell
Cell: a = 4.354 Å, c = 7.150 Å
Ba ×1 at 0.0000 0.0000 0.5000; neighbours 6 S at 3.10 Å
Ag ×2 at 0.6667 0.3333 0.8758; neighbours 4 S at 2.65 Å
S ×2 at 0.6667 0.3333 0.2458; neighbours 4 Ag at 2.65 Å, 3 Ba at 3.10 Å
Volume 117.4 Å³ per formula unit, formation energy -123 kcal/mol

---

### MoW3Te4S4
Space group P3m1 (No. 156), 12 atoms in the conventional cell
Cell: a = 3.323 Å, c = 35.530 Å
Te ×1 at 0.0000 0.0000 0.7149; neighbours 3 W at 2.69 Å
Te ×1 at 0.3333 0.6667 0.4066; neighbours 3 W at 2.69 Å
Te ×1 at 0.3333 0.6667 0.5127; neighbours 3 W at 2.69 Å
Te ×1 at 0.0000 0.0000 0.6089; neighbours 3 W at 2.69 Å
Mo ×1 at 0.3333 0.6667 0.2752; neighbours 6 S at 2.44 Å
W ×1 at 0.0000 0.0000 0.1061; neighbours 6 S at 2.44 Å
W ×1 at 0.0000 0.0000 0.4596; neighbours 6 Te at 2.69 Å, 6 W at 3.32 Å
W ×1 at 0.3333 0.6667 0.6620; neighbours 6 Te at 2.69 Å, 6 W at 3.32 Å
S ×1 at 0.0000 0.0000 0.3177; neighbours 3 Mo at 2.44 Å
S ×1 at 0.3333 0.6667 0.0635; neighbours 3 W at 2.44 Å
S ×1 at 0.3333 0.6667 0.1488; neighbours 3 W at 2.44 Å
S ×1 at 0.0000 0.0000 0.2327; neighbours 3 Mo at 2.44 Å
Volume 339.7 Å³ per formula unit, formation energy -118 kcal/mol

---

### Na2Fe4O7
Space group P-31m (No. 162), 13 atoms in the conventional cell
Cell: a = 5.153 Å, c = 6.574 Å
Na ×2 at 0.3333 0.6667 0.0000; neighbours 9 O at 2.71–2.98 Å
Fe ×2 at 0.0000 0.0000 0.2726; neighbours 4 O at 1.79–1.88 Å
Fe ×2 at 0.3333 0.6667 0.5000; neighbours 6 O at 2.01 Å
~~~

[Answer]
2